[Task]
Which lines below have "MgPm2Al" in them? List them unchanged.

[Data]
# Crystal structures (computed, ±0.05 eV/atom)

### Yb2PtAu
Space group Fm-3m (No. 225), 16 atoms in the conventional cell
Cell: a = 6.965 Å
Yb ×8 at 0.7500 0.7500 0.7500; neighbours 4 Pt at 3.02 Å, 4 Au at 3.02 Å, 6 Yb at 3.48 Å
Pt ×4 at 0.0000 0.0000 0.5000; neighbours 8 Yb at 3.02 Å
Au ×4 at 0.0000 0.0000 0.0000; neighbours 8 Yb at 3.02 Å
Volume 84.5 Å³ per formula unit, formation energy -0.818 eV/atom
Same arrangement of atoms: MgPm2Al, Sr2CdHg, Pr2TlIn, Yb2ZnSn

---

### Yb4Pt3Au
Space group Pm (No. 6), 8 atoms in the conventional cell
Cell: a = 5.581 Å, b = 4.396 Å, c = 7.042 Å, β = 90.03 °
Yb ×1 at 0.6421 0.5000 0.3156; neighbours 5 Pt at 2.92–3.01 Å, 2 Au at 2.93–3.01 Å, 10 Yb at 3.67–4.40 Å
Yb ×1 at 0.8572 0.5000 0.8222; neighbours 6 Pt at 2.89–3.01 Å, 1 Au at 3.03 Å, 10 Yb at 3.64–4.40 Å
Yb ×1 at 0.3666 0.0000 0.6881; neighbours 5 Pt at 2.90–3.05 Å, 2 Au at 2.98 Å, 10 Yb at 3.64–4.40 Å
Yb ×1 at 0.1362 0.0000 0.1716; neighbours 5 Pt at 2.86–3.05 Å, 2 Au at 2.99 Å, 10 Yb at 3.64–4.40 Å
Pt ×1 at 0.3466 0.5000 0.9586; neighbours 2 Pt at 2.84 Å, 7 Yb at 2.89–3.01 Å
Pt ×1 at 0.8515 0.0000 0.5417; neighbours 2 Au at 2.82 Å, 7 Yb at 2.90–3.05 Å
Pt ×1 at 0.6498 0.0000 0.0425; neighbours 2 Pt at 2.84 Å, 7 Yb at 2.86–3.01 Å
Au ×1 at 0.1500 0.5000 0.4597; neighbours 2 Pt at 2.82 Å, 7 Yb at 2.93–3.03 Å
Volume 172.8 Å³ per formula unit, formation energy -0.885 eV/atom

---

### PtAuZn2
Space group Cm (No. 8), 8 atoms in the conventional cell
Cell: a = 9.542 Å, b = 2.901 Å, c = 4.486 Å, β = 108.51 °
Zn ×2 at 0.4997 0.5000 0.9361; neighbours 3 Pt at 2.63–2.68 Å, 4 Au at 2.66–2.68 Å, 4 Zn at 2.83–2.90 Å
Zn ×2 at 0.7476 0.0000 0.3088; neighbours 3 Au at 2.65–2.67 Å, 4 Pt at 2.66–2.69 Å, 4 Zn at 2.83–2.90 Å
Pt ×2 at 0.7581 0.5000 0.8195; neighbours 7 Zn at 2.63–2.69 Å, 2 Pt at 2.90 Å, 4 Au at 2.94–3.24 Å
Au ×2 at 0.4946 0.0000 0.4356; neighbours 7 Zn at 2.65–2.68 Å, 2 Au at 2.90 Å, 4 Pt at 2.94–3.24 Å
Volume 58.9 Å³ per formula unit, formation energy -0.384 eV/atom

---

### Zr2PtAu
Space group Fm-3m (No. 225), 16 atoms in the conventional cell
Cell: a = 6.705 Å
Zr ×8 at 0.2500 0.7500 0.2500; neighbours 4 Au at 2.90 Å, 4 Pt at 2.90 Å, 6 Zr at 3.35 Å
Pt ×4 at 0.0000 0.5000 0.5000; neighbours 8 Zr at 2.90 Å, 6 Au at 3.35 Å
Au ×4 at 0.5000 0.0000 0.0000; neighbours 8 Zr at 2.90 Å, 6 Pt at 3.35 Å
Volume 75.4 Å³ per formula unit, formation energy -0.677 eV/atom
Same arrangement of atoms: Mn2RhSi, Hf2MnIr, LiPd2Te, MgSmCd2


Crystal structure (calculated, from a machine-learned potential, ±0.05 eV per atom)

PdH24B2C8S4F8
Space group P1 (No. 1), 94 atoms in the conventional cell
Cell: a = 9.816 Å, b = 10.735 Å, c = 11.361 Å, α = 87.04 °, β = 76.08 °, γ = 83.86 °
B: neighbours 1 to 2 H at 1.18–1.22 Å, 0 to 2 F at 1.31–1.52 Å, 0 to 2 C at 1.51–1.63 Å, 0 to 1 S at 1.98 Å
H: neighbours 0 to 1 C at 1.08–1.10 Å, 0 to 1 F at 0.93–0.96 Å, 0 to 1 S at 1.34–1.37 Å, 0 to 1 B at 1.18–1.22 Å, 0 to 1 Pd at 1.66 Å
Pd: neighbours 0 to 1 H at 1.66 Å, 3 C at 1.90–2.23 Å, 0 to 1 S at 2.36 Å
C: neighbours 0 to 3 H at 1.08–1.10 Å, 0 to 2 S at 1.61–1.86 Å, 0 to 1 F at 1.31–1.39 Å, 0 to 1 Pd at 1.90–2.23 Å, 0 to 2 C at 1.34–1.43 Å, 0 to 1 B at 1.51–1.63 Å
S: neighbours 1 to 3 C at 1.61–1.86 Å, 0 to 2 H at 1.34–1.37 Å, 0 to 1 B at 1.98 Å, 0 to 1 Pd at 2.36 Å
F: neighbours 0 to 1 H at 0.93–0.96 Å, 0 to 1 C at 1.31–1.39 Å, 0 to 1 B at 1.31–1.52 Å
Volume 577.5 Å³ per formula unit, formation energy -17.16 eV per formula unit

---

Crystal structures

### NiSi2Se4

[Answer]
Same arrangement of atoms: MgPm2Al, Sr2CdHg, Pr2TlIn, Yb2ZnSn